Monday, May 18, 2015

Who Is Worthy But My Lord?

Today I celebrate eight years survivorship of Stage 4 metastatic cancer diagnosis. How long it was there prior to diagnosis?...only God knows.

Scientifically, my remains should have been deposited into my mausoleum approximately seven-and-a-half years ago.  However, that was not my Lords’ plan. Obviously, I am still among the dying living. I say dying living because we all are doing just that. While we live, our bodies and our spirits are preparing for physical death. These bodies will die while the spirits live for eternity. For Born-Again Christians, our spirits are headed out of this land of the dying for the magnificent place – the land of the living. This land is Heaven and is promised to all who repent of their sin and accept God’s Son, Jesus Christ, as Saviour.

God has other plans for me and death was not assigned as of yet. From the moment I learned of my cancer, there was no fear of the disease or for the physical death. For thirty-nine years I have been spiritually prepared and in a win-win situation. Whether He had taken my “home” or, as He has, kept me here, I would get the victory – and He would get the praise, glory, and honor for His decision.

This morning during my “Breakfast With God” and reading through Revelation, though not in the same prophetic context of Revelation 4:11, my mind draws to those words – glory and honor. He deserves all the glory and honor – and praise – I can give Him.

“Thou art worthy, O Lord, to receive glory and honour and power: for thou hast created all things, and for thy pleasure they are and were created.” Revelation 4:11 KJV

He created me (and you) for His pleasure and for Him we were created.

Though I fail Him every day, I pray He will also find that which would bring Him pleasure in my life.

Who Is Worthy But My Lord?
Copyright © 05.18.2015 csgroff

Who is worthy but my Lord
He provides my very breath
Who is worthy but my Lord
In all of life and in death

Thou alone art worthy
All glory, honor, and power to receive
For Your pleasure all things were created

You, my Lord, deserve all from me

Wednesday, May 6, 2015

Subtle Reminders ~

There are times, if you are truly a Christian, when you can have the very present thought that God wants you to wait on Him. I’ve had that “feeling” for several weeks.

We had a beautiful 15-month old, carrot-loving, 90-pound purebred German Shepard puppy. He was actually my hubby’s; however, I spent more time with the dog. Unfortunately, nearly eight years of fighting cancer has rendered me not quite as strong, okay quite a bit less strong, than I used to be and sometimes it is difficult to get out and “play.” So, “our” pup stayed in his large kennel during the day and his crate at night more than I could let him out to run and dig in the dirt. Therefore, we decided it would be best to find him another family who would love him as much and hopefully had another dog for a playmate in all fairness to Elijah – nickname “Eli.”

After approximately six weeks of “waiting” for another person to come and be introduced to Eli (actually waiting on God to lead us to the right family), we decided that obviously we were waiting on the wrong people to adopt our beloved pet. Yesterday morning I posted on my social networking site that we were seeking a family for Eli and posted a pic of him along with it. Shortly afterward, a friend responded with great interest. We messaged back and forth and then spoke by phone. Learning about her “family” I had that “feeling” that this indeed was the right family for Eli if they liked him when introduced.

Late yesterday afternoon, she and her husband came to meet Eli and after a few minute he absolutely loved them. They said yes that they wanted him and so we prepared to gather some things of Eli’s to go with them. His “safe place” crate for sleeping and a carrot! He love, love, loves carrots! Within an hour or so, I went to the fridge – one last carrot – and Eli jumped into the back of their vehicle ready to head with them home.

Today, I still have occasional tears that just decide to spill down my cheeks. He was actually my hubby’s pup, but, he was truly more “mine.”

This morning, the thoughts came. My social network friend was the first person to respond to my post. And, I had one last carrot in the fridge.

That subtle reminder; God’s reminder to me that He is the first and the last, and waiting is a good thing which brings forth His will – even in the “little” things. And, Elijah, our dogs name means “my God is YHWH.”

My God is YHWH and He is present in the smallest things of life. He is the Beginning and He is the End and present eternally in all things. And, brings subtle reminders to me to comfort me when I least expect it.

Monday, May 4, 2015

Two Believers ~

Passage: 1 John 4:1-3 “Beloved, believe not every spirit, but try the spirits whether they are of God: because many false prophets are gone out into the world. 2 Hereby know ye the Spirit of God: Every spirit that confesseth that Jesus Christ is come in the flesh is of God: 3 And every spirit that confesseth not that Jesus Christ is come in the flesh is not of God: and this is that spirit of antichrist, whereof ye have heard that it should come; and even now already is it in the world.” (KJV)

There are millions upon millions of people living and breathing today segmented by nationalities, languages, and…beliefs.

There are many excuses to segregate from others; however, there is only one true segregating factor and that factor has eternal consequences – Belief.

~ “Every spirit that confesseth that Jesus Christ is come in the flesh is of God”

~ “And every spirit that confesseth not that Jesus Christ is come in the flesh is not of God: and this is that spirit of antichrist”

God says in 1 John 4:2 “Hereby know ye the Spirit of God” and 1:John 4:1 “Beloved, believe not every spirit, but try the spirits whether they are of God: because many false prophets are gone out into the world.”

____________
Crystal structures (calculated, from a machine-learned potential, ±5 kJ/mol per atom)

### BaCa2Co2N4
Space group Pna2_1 (No. 33), 36 atoms in the conventional cell
Cell: a = 11.634 Å, b = 7.749 Å, c = 8.865 Å
Ba ×4 at 0.3257 0.7871 0.2621; neighbours 4 N at 2.72–2.87 Å
Ca ×4 at 0.3568 0.8584 0.8556; neighbours 4 N at 2.35–2.55 Å
Ca ×4 at 0.3795 0.3331 0.1111; neighbours 4 N at 2.37–2.42 Å
Co ×4 at 0.4562 0.9610 0.5692; neighbours 2 N at 1.64–1.67 Å
Co ×4 at 0.0243 0.9420 0.9130; neighbours 2 N at 1.65 Å
N ×4 at 0.4008 0.0325 0.0664; neighbours 1 Co at 1.67 Å, 2 Ca at 2.36 Å, 1 Ba at 2.72 Å
N ×4 at 0.8405 0.0548 0.3548; neighbours 1 Co at 1.66 Å, 2 Ca at 2.37–2.39 Å, 1 Ba at 2.78 Å
N ×4 at 0.6775 0.1075 0.0726; neighbours 1 Co at 1.64 Å, 2 Ca at 2.42–2.55 Å, 1 Ba at 2.87 Å
N ×4 at 0.0964 0.1122 0.4985; neighbours 1 Co at 1.65 Å, 2 Ca at 2.35–2.40 Å, 1 Ba at 2.85 Å
Volume 199.8 Å³ per formula unit, formation energy -79 kJ/mol

---

### Ba4CaCo8Nd3O22
Space group C2 (No. 5), 76 atoms in the conventional cell
Cell: a = 7.750 Å, b = 15.730 Å, c = 8.454 Å, β = 117.16 °
Ba ×4 at 0.7492 0.1244 0.0037; neighbours 12 O at 2.74–3.08 Å
Ba ×4 at 0.7517 0.3755 0.0002; neighbours 12 O at 2.74–3.05 Å
Ca ×2 at 0.0000 0.1316 0.5000; neighbours 10 O at 2.52–2.76 Å
Nd ×2 at 0.5000 0.1336 0.5000; neighbours 10 O at 2.49–2.64 Å
Nd ×2 at 0.0000 0.3651 0.5000; neighbours 10 O at 2.49–2.68 Å
Nd ×2 at 0.5000 0.3659 0.5000; neighbours 10 O at 2.50–2.58 Å
Co ×4 at 0.6275 0.0005 0.2547; neighbours 5 O at 1.87–1.92 Å
Co ×4 at 0.1238 0.0014 0.2548; neighbours 5 O at 1.82–2.11 Å
Co ×4 at 0.1252 0.2485 0.2521; neighbours 6 O at 1.87–2.12 Å
Co ×4 at 0.6275 0.2483 0.2524; neighbours 6 O at 1.87–2.19 Å
O ×4 at 0.9186 0.4999 0.3120; neighbours 2 Co at 1.89–2.11 Å, 2 Nd at 2.54 Å, 2 Ba at 3.05–3.08 Å
O ×4 at 0.3913 0.4982 0.3064; neighbours 2 Co at 1.89–2.04 Å, 1 Nd at 2.54 Å, 1 Ca at 2.56 Å, 2 Ba at 3.01 Å
O ×4 at 0.1490 0.1158 0.2923; neighbours 2 Co at 1.82–2.11 Å, 1 Nd at 2.49 Å, 1 Ca at 2.52 Å, 2 Ba at 2.94 Å
O ×4 at 0.6399 0.1181 0.2870; neighbours 2 Co at 1.87–2.06 Å, 1 Nd at 2.50 Å, 1 Ca at 2.55 Å, 2 Ba at 2.88 Å
O ×4 at 0.8560 0.3823 0.7109; neighbours 2 Co at 1.88–2.12 Å, 2 Nd at 2.51 Å, 2 Ba at 2.90 Å
O ×4 at 0.3510 0.3860 0.7042; neighbours 2 Co at 1.84–2.19 Å, 2 Nd at 2.49 Å, 2 Ba at 2.95–2.97 Å
O ×2 at 0.0000 0.4996 0.0000; neighbours 2 Co at 1.92 Å, 4 Ba at 2.74 Å
O ×2 at 0.5000 0.4998 0.0000; neighbours 2 Co at 1.92 Å, 4 Ba at 2.76 Å
O ×4 at 0.3821 0.2502 0.2634; neighbours 2 Co at 1.95 Å, 2 Nd at 2.54 Å, 2 Ba at 2.80–2.82 Å
O ×4 at 0.8842 0.2519 0.2689; neighbours 2 Co at 1.93 Å, 1 Nd at 2.49 Å, 1 Ca at 2.57 Å, 2 Ba at 2.81–2.83 Å
O ×4 at 0.2592 0.2523 0.4998; neighbours 2 Co at 1.87 Å, 3 Nd at 2.58–2.68 Å, 1 Ca at 2.76 Å
O ×2 at 0.5000 0.2515 0.0000; neighbours 2 Co at 1.90 Å, 4 Ba at 2.76 Å
O ×2 at 0.0000 0.2477 0.0000; neighbours 2 Co at 1.90 Å, 4 Ba at 2.76–2.78 Å
Volume 458.5 Å³ per formula unit, formation energy -8179 kJ/mol

---

### BaCaCo4O12
Space group P4/m (No. 83), 18 atoms in the conventional cell
Cell: a = 5.395 Å, c = 7.460 Å
Ba ×1 at 0.0000 0.0000 0.0000; neighbours 12 O at 2.70–2.77 Å
Ca ×1 at 0.5000 0.5000 0.5000; neighbours 12 O at 2.57–2.70 Å
Co ×4 at 0.5000 0.0000 0.7480; neighbours 6 O at 1.80–2.02 Å
O ×8 at 0.7282 0.7581 0.2615; neighbours 2 Co at 1.80–2.02 Å, 1 Ca at 2.57 Å, 1 Ba at 2.77 Å
O ×2 at 0.5000 0.0000 0.5000; neighbours 2 Co at 1.85 Å, 2 Ca at 2.70 Å
O ×2 at 0.5000 0.0000 0.0000; neighbours 2 Co at 1.88 Å, 2 Ba at 2.70 Å
____________

We are to know the Spirit of God and to diligently guard our heart. We are to “try the spirits,” that is, any teaching, preaching, reading, audio, acquaintances, “friends,” – all things using the Holy Bible (the 66 Canonical Books) as to whether those things are in line with God’s Word.

There are only two groups of believers ~

1. Those who confess that Jesus Christ came in the flesh – they are of God

2. Those who deny that Jesus Christ came in the flesh – they are of the antichrist

Monday, April 27, 2015

2 Peter 3:18

“But grow in grace, and in the knowledge of our Lord and Saviour Jesus Christ. To him be glory both now and for ever. Amen.” ~ 2 Peter 3:18

Wednesday, April 22, 2015

Joy in Heaven!

Did you know that when you became a Christian there was joy in Heaven over you making that decision to repent and be saved?

Do you know that if you are not a Christian and have not made the decision to repent and be saved; when you do (if you do) all Heaven will rejoice over you!

The important word in the following verses is repent. Without repentance (understanding that one is a sinner, being sorry for it, confessing to God that of being a sinner, agreeing with God that sin is wrong, and turning away from sin) there is no salvation for that individual. One must repent to truly be saved.

God turns no one away upon repenting and believing in His Son. Jesus came to die in our place because of the sin that repels us from Heaven. He made the ultimate sacrifice of spilling His blood for our sin remission. 

Luke 5:32 “I [Jesus Christ] came not to call the righteous, but sinners [every man, woman, and child at the age of understanding what sin is] to repentance.” (my emphasis)

Luke 15:7 “I [Jesus Christ] say unto you, that likewise joy shall be in heaven over one sinner that repenteth…” (my emphasis)

-- a table of results --
'''
Mixtures of solids and their lowest-energy products at 0 K (computed)

H2O + Tc2O7: no products of lower energy found

Ta3N5 + EuN: no products of lower energy found

3 SnO2 + 9 Rb ⟶ RbSn + 2 Rb4SnO3
Formation energies (kcal/mol): SnO2 -138.3; Rb 0.0; RbSn -15.7; Rb4SnO3 -274.5.
ΔE = 1×(-15.7) + 2×(-274.5) − 3×(-138.3) − 9×(0.0) ≈ -150 ± 8 kcal/mol

ThF4 + TaF5: no products of lower energy found

Np2S5 + SrS: no products of lower energy found

BCl3 + Os: no products of lower energy found

RbCl + U: no products of lower energy found

Ho2Te3 + 3 CuTe ⟶ HoTe3 + HoCu3Te3
Formation energies (kcal/mol): Ho2Te3 -190; CuTe -6; HoTe3 -100; HoCu3Te3 -112.
ΔE = 1×(-100) + 1×(-112) − 1×(-190) − 3×(-6) = -4 ± 8 kcal/mol

Mg3N2 + 2 Pm ⟶ 3 Mg + 2 PmN
Formation energies (kcal/mol): Mg3N2 -104.6; Pm 0.0; Mg 0.0; PmN -76.2.
ΔE = 3×(0.0) + 2×(-76.2) − 1×(-104.6) − 2×(0.0) ≈ -48 ± 14 kcal/mol

Rh2O3 + 2 Y ⟶ 2 Rh + Y2O3
Formation energies (kcal/mol): Rh2O3 -99; Y 0; Rh 0; Y2O3 -460.
ΔE = 2×(0) + 1×(-460) − 1×(-99) − 2×(0) = -361 ± 3 kcal/mol

* * *

LHO2 in P2_1/m (No. 11): L = Sc, Y and La (±5 kJ/mol per atom)

| compound | a (Å) | b (Å) | c (Å) | β (°) | volume per formula unit (Å³) | L–O distance (Å) | energy of formation (kJ/mol) |
| --- | --- | --- | --- | --- | --- | --- | --- |
| ScHO2 | 4.095 | 3.331 | 5.538 | 109.5 | 35.6 | 2.10 | -1115 |
| YHO2 | 4.288 | 3.621 | 5.938 | 108.9 | 43.6 | 2.26 | -1145 |
| LaHO2 | 4.440 | 3.924 | 6.392 | 107.4 | 53.1 | 2.40 | -1091 |

* * *

Relaxed crystal structures (±6 kJ/mol per atom)

### Rb2UH4Se2O12
Space group Pna2_1 (No. 33), 84 atoms in the conventional cell
Cell: a = 13.478 Å, b = 11.925 Å, c = 7.554 Å
Rb ×4 at 0.4779 0.1139 0.7474; neighbours 11 O at 2.87–3.62 Å
Rb ×4 at 0.0513 0.1424 0.2016; neighbours 10 O at 2.84–3.57 Å
U ×4 at 0.2466 0.9091 0.9048; neighbours 7 O at 1.78–2.44 Å
H ×4 at 0.2852 0.9738 0.5265; neighbours 1 O at 0.98 Å
H ×4 at 0.2811 0.8441 0.5250; neighbours 1 O at 0.98 Å
H ×4 at 0.1167 0.8784 0.3067; neighbours 1 O at 0.96 Å
H ×4 at 0.0090 0.8809 0.2366; neighbours 1 O at 0.97 Å
Se ×4 at 0.3309 0.1188 0.2405; neighbours 4 O at 1.61–1.66 Å
Se ×4 at 0.1929 0.1977 0.7352; neighbours 4 O at 1.62–1.66 Å
O ×4 at 0.3790 0.9001 0.9081; neighbours 1 U at 1.79 Å, 3 Rb at 3.12–3.57 Å
O ×4 at 0.1149 0.9218 0.9089; neighbours 1 U at 1.78 Å, 2 Rb at 2.84–3.54 Å
O ×4 at 0.1456 0.2522 0.9135; neighbours 1 Se at 1.63 Å, 2 Rb at 2.84–3.04 Å
O ×4 at 0.3725 0.0618 0.4215; neighbours 1 Se at 1.63 Å, 2 Rb at 2.91–3.19 Å
O ×4 at 0.2600 0.2276 0.2865; neighbours 1 Se at 1.65 Å, 1 U at 2.34 Å, 1 Rb at 3.06 Å
O ×4 at 0.2520 0.0293 0.1495; neighbours 1 Se at 1.66 Å, 1 U at 2.34 Å, 1 Rb at 3.05 Å
O ×4 at 0.2641 0.0903 0.7865; neighbours 1 Se at 1.65 Å, 1 U at 2.35 Å, 1 Rb at 2.91 Å
O ×4 at 0.2512 0.9101 0.5814; neighbours 2 H at 0.98 Å, 1 U at 2.44 Å
O ×4 at 0.2721 0.2895 0.6509; neighbours 1 Se at 1.66 Å, 1 U at 2.36 Å, 1 Rb at 3.55 Å
O ×4 at 0.4203 0.1525 0.1085; neighbours 1 Se at 1.61 Å, 3 Rb at 2.87–3.62 Å
O ×4 at 0.1061 0.1646 0.5970; neighbours 1 Se at 1.62 Å, 2 Rb at 3.09–3.35 Å
O ×4 at 0.0503 0.9022 0.3361; neighbours 2 H at 0.96 Å, 3 Rb at 3.04–3.52 Å
Volume 303.5 Å³ per formula unit, formation energy -3394 kJ/mol

### Rb2UH2Se2O10
Space group Pna2_1 (No. 33), 68 atoms in the conventional cell
Cell: a = 12.943 Å, b = 11.449 Å, c = 7.968 Å
Rb ×4 at 0.9562 0.3831 0.3275; neighbours 10 O at 2.91–3.58 Å
Rb ×4 at 0.5419 0.3717 0.7794; neighbours 9 O at 2.85–3.64 Å
'''
The text goes on here.

Luke 24:47 “And that repentance and remission of sins should be preached in his name among all nations, beginning in Jerusalem.” (my emphasis)

Acts 11:18 “When they heard these things, they held their peace, and glorified God, saying, Then hath God also to the Gentiles [non Jews] granted repentance unto life [eternal life].” (my emphasis)

2 Peter 3:9 “The Lord is not slack concerning his promise, as some men count slackness; but is longsuffering to us-ward, not willing that any should perish [die and go to Hell, then to the Lake of Fire], but that all should come to repentance.” (my emphasis)

Jesus came and died for you and me and salvation is available to all who want it. But, without repentance there is no forgiveness.

Joy shall be in Heaven over each person who repents and gets saved. I thank God that if there had only been one, joy would have been there.

There has been much joy in Heaven over the millions who have repented and been forgiven and accepted Christ as their Savior. Are you one of them? If not, I pray you will be!

Thursday, April 16, 2015

Spiritual Choice

The Alpha and Omega, Beginning and End...

We are all spiritual beings with souls that will never perish. When we grasp that life is eternal, created by the one and Eternal Living God, and become to understand that there are only two places where that eternal spiritual soul will be able to go, wake up to understand it is our choice where our soul will abide forever and ever, and realize with every fiber of our being what those two destinations are truly like as described as the One Who created them...

The Alpha and Omega, Beginning and End has provided the eternal destinations for souls and the choice for each to choose Him or deny Him...into Heaven eternally living or Hell eternally dying...

Oh that no person would ever choose to live eternally perishing...

Wednesday, March 25, 2015

Simply As a Child ~

It has been two thousand fifteen years since the crucifixion of Christ Who willingly suffered unimaginable torture for one reason - to purchase our freedom from Hell and eternal punishment (eternal death) for the sins against the Living God. Jesus gave His life so that any person who willingly accepts Him as their Savior will never suffer deserved punishment for their sins.

Sadly, too many people confuse religion with salvation. They are not at all the same. Religions are man made. Salvation is a "relationship with God based on the life, death, and resurrection of His Son, Jesus Christ." There is not one single religion that can provide admission to Heaven.

It does not matter what religion, socioeconomic status, age, nationality, color of skin, or sin a person has committed against the Living God. Anyone can enter into an eternal living relationship with God. He never turns a person away.

Matthew 18:11 "For the Son of man (Jesus) is come to save that which was lost."  (my clarification)

The Son of God willingly stepped out of Heaven to come and "save" "lost" men. "Lost" men are people who have not yet accepted Jesus or those who deny Jesus is the Son of God. "Saved" men are people who have accepted Jesus for Who God says He is.

Matthew 18:3 "And said (Jesus)Verily I say unto you, Except ye be converted, and become as little children, ye shall not enter into the kingdom of heaven." (my clarification)

Spiritually, to become as "little children" (people of any age) with a childlike simple faith who will place their faith in God and His Son Jesus Christ willingly - will enter into the kingdom of Heaven. God will never ever ever give them reason not to. He is faithful and true.

As the two-thousand fifteenth anniversary of Jesus' death for you approaches remember - "except ye be converted ("saved") you will not enter heaven.

My prayer is that if you have not accepted Jesus as your personal Savior, you will.

Saturday, March 21, 2015

For What My Eyes Have Not Seen ~

Eight years ago this May 2015 I was diagnosed with Stage 4 metastatic breast cancer. I was labeled "terminal" and it is only by God's hand that I am still present in this body. I'm amazed at the Loving Living God of Eternity!

Facing a fact, we are all terminal. Once conceived, death is an absolute. 

I thank God each day for the heartbeats and breath He sustains me with while here in this land I am journeying through to get Home, yet I am ready when God calls me out of here - and crave to be with Him - out from this corrupt evil world. I pray you do as well or will make the decision to do so (see Salvation Page above).

For What My Eyes Have Not Seen, My Heart Truly Craves
Copyright © csgroff June 29, 2011 (revised March 21, 2015)

Oh this heart searched, questions welled up inside
Should I have hang on for dear life or let this body die
To fight to live a little while against this foe named cancer
Upon bended knees I visited to seek from God His answer

I imagined the joy it would be for my faith to become sight
To leave this sickness behind and say farewell to this plight
And then, only God knows the moment He will snatch me away
Away to Glory Land where my heart desires to go and stay

Then in my thoughts a whisper came ~ there truly is a reason
For me to carry this thorn in the flesh during this time and season
Though I’ve failed Him many times, no doubt will I many more
How humbling it is to know, He trusted me with this chore 

For Him I must continue until He calls me Home
No matter what tasked to endure, He’ll never leave me alone
For He it is more than worth each pain, sickness, and broken heart
He promised His yoke’s not heavy nor will be through time to depart

With all my heart I give Him all the glory, honor, and praise
The victories won over tribulations the remainder of my days
I’ll thank Him for each trial and in them find joy in strife
Praying I will not let Him down the remainder of my earthly life

Lord grant me strength to bear each and every trial and tear
Dependent on Your strength to face each tribulation absent fear
Knowing You’re beside me, holding tightly to my hand
Remaining here to serve You until reaching Beulah Land

May I show to others watching me how faithful You are and true
That they will see You’re not an absent God in anything we do
Whatever comes into our lives, no matter how it seems so dire
Realize you are an awesome mighty God Who never ever tires

As a friend once told me I would see You in a way few get to see
I am truly humbled and amazed at what You have done with me
Why would I deserve a miracle and in wonder often shake my head 
For this cancer should have taken my life and rendered this body dead

You’re keeping me here for a little while holding death at bay
Perhaps remaining to encourage others until You take me away
I still look forward to coming Home, leaving these bones in a grave
For what my eyes have not seen, my heart truly craves

+++
Crystal structures (computed, ±5 kJ/mol per atom)

### Sr4Ta2O9
Space group P-1 (No. 2), 30 atoms in the conventional cell
Cell: a = 5.859 Å, b = 5.859 Å, c = 15.633 Å, α = 89.99 °, β = 89.98 °, γ = 60.01 °
Sr ×2 at 0.0003 0.9996 0.7501; neighbours 12 O at 2.53–3.35 Å
Sr ×1 at 0.0000 0.0000 0.5000; neighbours 6 O at 2.45 Å
Sr ×1 at 0.0000 0.0000 0.0000; neighbours 6 O at 2.45 Å
Sr ×2 at 0.6662 0.6671 0.6379; neighbours 6 O at 2.45–2.62 Å
Sr ×2 at 0.6676 0.6654 0.8622; neighbours 6 O at 2.45–2.62 Å
Ta ×2 at 0.6661 0.6679 0.1547; neighbours 6 O at 1.88–2.15 Å
Ta ×2 at 0.6668 0.6664 0.3453; neighbours 6 O at 1.88–2.15 Å
O ×2 at 0.4494 0.9614 0.2503; neighbours 2 Ta at 2.15 Å, 4 Sr at 2.53–3.34 Å
O ×2 at 0.3500 0.7315 0.3973; neighbours 1 Ta at 1.88 Å, 3 Sr at 2.45–2.96 Å
O ×2 at 0.3476 0.7347 0.1035; neighbours 1 Ta at 1.88 Å, 3 Sr at 2.45–2.94 Å
O ×2 at 0.7332 0.9176 0.3970; neighbours 1 Ta at 1.88 Å, 3 Sr at 2.45–2.95 Å
O ×2 at 0.7315 0.9202 0.1032; neighbours 1 Ta at 1.88 Å, 3 Sr at 2.45–2.95 Å
O ×2 at 0.5894 0.4501 0.2499; neighbours 2 Ta at 2.15 Å, 4 Sr at 2.53–3.35 Å
O ×2 at 0.9607 0.5898 0.2498; neighbours 2 Ta at 2.15 Å, 4 Sr at 2.53–3.34 Å
O ×2 at 0.0830 0.6485 0.8977; neighbours 1 Ta at 1.88 Å, 3 Sr at 2.45–2.97 Å
O ×2 at 0.0811 0.6518 0.6034; neighbours 1 Ta at 1.88 Å, 3 Sr at 2.45–2.94 Å
Volume 232.4 Å³ per formula unit, formation energy −4796 kJ/mol

### NaGaGeO4
Space group P2_1/c (No. 14), 84 atoms in the conventional cell
Cell: a = 8.849 Å, b = 8.246 Å, c = 17.900 Å, β = 119.44 °
Na ×4 at 0.7122 0.0253 0.4348; neighbours 6 O at 2.28–2.92 Å
Na ×4 at 0.9960 0.9526 0.2539; neighbours 4 O at 2.32–2.90 Å
Na ×4 at 0.6435 0.4653 0.4085; neighbours 6 O at 2.33–2.90 Å
Ga ×4 at 0.0323 0.2813 0.4210; neighbours 4 O at 1.82 Å
Ga ×4 at 0.6518 0.2752 0.0913; neighbours 4 O at 1.83 Å
Ga ×4 at 0.6866 0.7810 0.2677; neighbours 4 O at 1.82 Å
Ge ×4 at 0.6877 0.1711 0.2651; neighbours 4 O at 1.74 Å
Ge ×4 at 0.9750 0.1703 0.0764; neighbours 4 O at 1.74 Å
Ge ×4 at 0.6489 0.6664 0.0924; neighbours 4 O at 1.74 Å
O ×4 at 0.8793 0.2822 0.3051; neighbours 1 Ge at 1.74 Å, 1 Ga at 1.84 Å, 1 Na at 2.34 Å
O ×4 at 0.2144 0.1430 0.4512; neighbours 1 Ge at 1.74 Å, 1 Ga at 1.83 Å, 1 Na at 2.28 Å
O ×4 at 0.8716 0.9827 0.0472; neighbours 1 Ge at 1.74 Å, 1 Ga at 1.82 Å, 1 Na at 2.34 Å
O ×4 at 0.7501 0.9829 0.3162; neighbours 1 Ge at 1.75 Å, 1 Ga at 1.83 Å, 2 Na at 2.33–2.90 Å
O ×4 at 0.5484 0.2604 0.2958; neighbours 1 Ge at 1.74 Å, 1 Ga at 1.82 Å, 2 Na at 2.44–2.92 Å
O ×4 at 0.8874 0.2717 0.1319; neighbours 1 Ge at 1.74 Å, 1 Ga at 1.84 Å, 1 Na at 2.32 Å
O ×4 at 0.9204 0.2275 0.4808; neighbours 1 Ge at 1.75 Å, 1 Ga at 1.83 Å, 2 Na at 2.32–2.90 Å
O ×4 at 0.7666 0.7636 0.1908; neighbours 1 Ge at 1.74 Å, 1 Ga at 1.84 Å, 1 Na at 2.36 Å
O ×4 at 0.5936 0.1410 0.1549; neighbours 1 Ge at 1.74 Å, 1 Ga at 1.83 Å, 1 Na at 2.33 Å
O ×4 at 0.5421 0.2707 0.4762; neighbours 1 Ge at 1.75 Å, 1 Ga at 1.83 Å, 2 Na at 2.43–2.83 Å
O ×4 at 0.5854 0.4757 0.1091; neighbours 1 Ge at 1.74 Å, 1 Ga at 1.83 Å, 1 Na at 2.38 Å
O ×4 at 0.1990 0.1454 0.1404; neighbours 1 Ge at 1.75 Å, 1 Ga at 1.83 Å, 1 Na at 2.47 Å
Volume 94.8 Å³ per formula unit, formation energy −1461 kJ/mol

### Mg7Si4
Space group P1 (No. 1), 22 atoms in the conventional cell
Cell: a = 5.594 Å, b = 6.076 Å, c = 13.114 Å, α = 96.30 °, β = 93.95 °, γ = 100.76 °
Mg ×1 at 0.7322 0.7614 0.1626; neighbours 3 Si at 2.83–3.09 Å, 7 Mg at 3.17–3.34 Å
Mg ×1 at 0.5205 0.3430 0.2948; neighbours 3 Si at 2.69–2.84 Å, 7 Mg at 2.85–3.32 Å
+++

Thursday, March 19, 2015

His Hands ~

Psalm 95:3-5 ~ Worship Psalm

"For the LORD is a great God, and a great King above all gods. ~ In his hand are the deep places of the earth: the strength of the hills is his also. ~ The sea is his, and he made it: and his hands formed the dry land."

His Hands:

~ Made the deep places; therefore, can make the deep places shallow

~ Set the hills strong to stand; therefore, can make those hills and mountains weak and to crumble

~ Made the sea and owns them; therefore, can make that sea boil up and cover over even the highest mountain; therefore, can make them retreat to the caverns of the earth or fill the sky and hold it there

~ Formed dry land for men to dwell; therefore, can sprinkle it with rain to make it flourish, or cause the caverns to heave their contents to cover the earth above the highest peak

He is a great God, King, and above all gods and there are no Hands like His!

Wednesday, March 18, 2015

Into Existence ~

Into Existence
Copyright © csgroff March 18, 2015


Out of naught God created all that exists
Everything and everything in betwixt

Compressed the earth into a sphere
Sunk valleys and peaked hills far and near 

Hung stars in the boundless vastness of space
Named each one as He set them ablaze

Separated waters above from waters below
Dried the land for plants to grow

The heavens He set in their place just right
Created He the day and also the night

Filled the waters, land, and sky
With creatures that swim, crawl, walk, and fly

In His image created man with His hands
To subdue the creatures as well as the land

Six days He spoke and all came to be
All we can and cannot see